Windows to Life: Foundlings

Unrelated to the piece above, calculated results:
'''
Proton affinities of CC#CC(C)=S (computed, gas phase, 298.15 K, ±0.4 kcal/mol):

ion formed: atom | proton affinity (kcal/mol)
CC#CC(C)=[SH+]: S | 205.9
'''
(end of the data)


The society seeks to solve the problem of foundlings for many centuries. Unfortunately, an unwanted child is a timeless phenomenon, mothers left their children both in the dark era of the Middle Ages, and in the age of Enlightenment and Rationalism. Neither the threat of prison sentences, nor public censure did not stop the distraught women who were striving by any means to get rid of the born, but unnecessary, child. Nowadays, social propaganda, the exhortations of doctors in maternity hospitals and the efforts of public organizations are aimed at persuading a woman and supporting her decision not to abandon her child. But not always exhortations and timely support are possible, and then baby boxing becomes the only way out. Sometimes, all that society can do for abandoned babies is to create conditions for their mothers to anonymously and conveniently abandon their newborn. Indeed, often the inability to throw a baby secretly and with impunity costs him his life.

<<<
Bond strengths of COC(C)(O)C(F)(F)F, calculated (gas phase, 298.15 K, ±2 kJ/mol)

bond,radicals formed,bond dissociation enthalpy (kJ/mol)
C-O,[CH3] + CC([O])(O)C(F)(F)F,359.7
C-O,C[O] + C[C](O)C(F)(F)F,365.3
C-C,CO[C](O)C(F)(F)F + [CH3],375.9
C-C,CO[C](C)O + F[C](F)F,393.5
C-H,[CH2]OC(C)(O)C(F)(F)F + [H],407.5
C-O,CO[C](C)C(F)(F)F + [OH],413.9
C-H,[CH2]C(O)(OC)C(F)(F)F + [H],434.6
O-H,COC(C)([O])C(F)(F)F + [H],459.5
C-F,COC(C)(O)[C](F)F + [F],533.5
>>>

The likeness of modern "baby boxes" first appeared in Europe at the end of the 12th century - the first nest for an abandoned baby was created in Italy. The responsibility for the creation of such a point was assumed by the Catholic Church. At the beginning of the 18th century, in Germany, a window for small foundlings appeared right in the wall of the shelter, and 150 years later, in France, there were numerous reception departments where mothers could surrender their child anonymously. However, as in our times, the reaction of the authorities to such measures was not only ambiguous, but often negative. The windows were periodically closed.

Despite the fact that baby boxes came to Russia from Europe, their fate there turned out to be no less precarious than ours. The claim presented to this means of saving infant lives is unexpected in Europe: anonymity violates the child’s right to know who his parents are. Opponents of baby boxes in Russia rest on the other side of the issue - the lack of punishment and criminal liability for leaving a child. Indeed, the transfer of the baby through the windows of life is not punishable. Some fighters with innovation are dissatisfied not only with the lack of criminal responsibility, but also with the very fact of making life easier for a dysfunctional parent. In their opinion, only the most conscious mothers deliver to the box of babies, whom such a method only "corrupts", greatly facilitating the process of abandoning the child. However, in dealing with the moral character of the parents of abandoned children, officials lose sight of the fact that the life of the child is often on the other side of the scale.

What exactly happens in the head of a woman who has just given birth, looking for a way to get rid of a newborn, is impossible for most people to understand and imagine. Some are planning an ex-post "complete abortion", which was abandoned by specialists in late pregnancy, others are simply lost and broken. But in both cases, the problems of “re-educating” such women should be separated from helping their children. Installed containers for babies should not be a way to reduce the abandonment of children, because their function is to save the fragile lives of babies by providing them with caring and reliable hands of specialists in return for deceiving mothers.

[simulation data, not part of this article]
=====
Reaction enthalpies from bond strengths, computed (isolated molecules, 298.15 K, bond dissociation enthalpies in kJ/mol, machine-learned potential, ±2 kJ/mol):

N#Cc1nccc(O)n1 + S -> Oc1ccnc(S)n1 + C#N: ΔH 8.8 kJ/mol
  broken: C-C in N#Cc1nccc(O)n1 522.7, S-H in S 380.5
  formed: C-S in Oc1ccnc(S)n1 366.1, C-H in C#N 528.3

Fc1cc(Cl)ccn1 + N -> Nc1c(Cl)ccnc1F + [H][H]: ΔH 44.0 kJ/mol
  broken: C-H in Fc1cc(Cl)ccn1 488.8, N-H in N 448.6
  formed: C-N in Nc1c(Cl)ccnc1F 458.0, H-H in [H][H] 435.4

C=CCC(CF)=NO + Br -> C=CBr + CC(CF)=NO: ΔH 23.1 kJ/mol
  broken: C-C in C=CCC(CF)=NO 364.9, Br-H in Br 364.7
  formed: C-Br in C=CBr 333.9, C-H in CC(CF)=NO 372.6
=====
-- end --


Watch the video: The Life of St Vincent de Paul - The Foundlings (July 2024).